Given:
Electron affinities of radicals (calculated, gas phase, 298.15 K, ±2 kJ/mol):

| radical | anion | electron affinity (kJ/mol) |
| --- | --- | --- |
| [NH]C(=O)C1=NOCC1 | [NH-]C(=O)C1=NOCC1 | 309.1 |
| [NH]c1nonc1C=Nc1nn[nH]n1 | [NH-]c1nonc1C=Nc1nn[nH]n1 | 260.3 |
| Nc1nonc1C=NC1=N[N]N=N1 | Nc1nonc1C=Nc1nn[n-]n1 | 421.6 |
| CC(C)(C)CC=C=Cc1ccc([NH])cc1 | CC(C)(C)CC=C=Cc1ccc([NH-])cc1 | 171.6 |
| [CH2]C(=O)CCC=Cc1ccco1 | [CH2-]C(=O)CCC=Cc1ccco1 | 191.3 |
| CC(=O)[CH]CC=Cc1ccco1 | CC(=O)[CH-]CC=Cc1ccco1 | 188.1 |
| CC(C)(C)C1=CC=C(C(C)(C)C)[N]1 | CC(C)(C)c1ccc(C(C)(C)C)[n-]1 | 205.4 |
| Fc1ccc(C=CC[S])cc1 | Fc1ccc(C=CC[S-])cc1 | 231.3 |

Exercise:
Copy the lines further up from the one with "---" on.

Solution:
| --- | --- | --- |
| [NH]C(=O)C1=NOCC1 | [NH-]C(=O)C1=NOCC1 | 309.1 |
| [NH]c1nonc1C=Nc1nn[nH]n1 | [NH-]c1nonc1C=Nc1nn[nH]n1 | 260.3 |
| Nc1nonc1C=NC1=N[N]N=N1 | Nc1nonc1C=Nc1nn[n-]n1 | 421.6 |
| CC(C)(C)CC=C=Cc1ccc([NH])cc1 | CC(C)(C)CC=C=Cc1ccc([NH-])cc1 | 171.6 |
| [CH2]C(=O)CCC=Cc1ccco1 | [CH2-]C(=O)CCC=Cc1ccco1 | 191.3 |
| CC(=O)[CH]CC=Cc1ccco1 | CC(=O)[CH-]CC=Cc1ccco1 | 188.1 |
| CC(C)(C)C1=CC=C(C(C)(C)C)[N]1 | CC(C)(C)c1ccc(C(C)(C)C)[n-]1 | 205.4 |
| Fc1ccc(C=CC[S])cc1 | Fc1ccc(C=CC[S-])cc1 | 231.3 |

Personally, I have long believed that the best ideas on business improvements reside with those people who work there. Far too often I’ve watched the development of ideas be centralized with a small group or even outsourced to a third-party who neither knows the organization nor has a vested interest in its health. Instead, I have discovered that those best ideas and practices are often found in the lowest level of an organization, with those who many times are found performing the routine and what some believe are the less critical activities.
I believe this also holds true with customers and that is why I am such a staunch proponent of businesses soliciting feedback. The best ideas for attracting new customers, maintaining existing ones, and building brand loyalty are not found with a consulting firm but with customers. So with that premise established, I believe it also holds true at Athens State. In reality, our customers are you and if we want to truly become the absolute best, we must draw upon you for ideas, suggestions, and understand opportunities as you see them.
Athens State provides you with a service and we too are subject to the same dynamics you’ve read about this semester. We employ information systems such as Banner and the Student Advising Module (SAM). We utilize electronic commerce as found with our on-line registration system and automated billing. Even the delivery of our services is hinged to systems such as Blackboard, Tegrity, Safe Assign, and other institution information technologies. Your task is to conduct a personal assessment of your education experiences at Athens State, identify/outline three specific information systems (IS)/information technology (IT) areas that Athens State does well, and three areas that need improvement. Please feel free to draw upon your experiences at other institutions or capabilities you know are in place elsewhere to define these shortcomings. I want you to be candid and assure you, everything you write will be totally and unequivocally anonymous. For example, when you attended another university you may have used a web-based system designed to facilitate student mentoring and advising called the Student Academic Advising System (SAAS) and found it to be far superior to SAM. Another example may be smart phone tools you know could be used but are not. It may even be that the tools we are using are good but the proficiency of the professors is lacking. It could be in the area of support (or lack of timely support) when you encounter problems. Again, do not worry that any negative comments can hurt your grades because they will not.
For the 3 particular IS/IT areas you believe are working well, identify what works well with them, how they make education easier for you, what benefits you have realized, etc. For the 3 areas that are problematic, tell me the shortcomings you see, why these have hindered your educational experience, and why you believe these must be rectified. This should not be based exclusively upon personal opinion but also include sound, reasoned, and objective literature you review and not opinion or conjecture. It does not matter to me what issues you cite or what recommendations you make as long as it is supported by the literature you reviewed. Ensure these 6 areas are clearly identified and easily found in your paper.
Your paper should be formatted as follows:
• Double-spaced, one-inch margins all around, using Times New Roman with a 12-font size.
• Use a cover sheet with your name, date, course name, professor name, and topic (refer to the APA manual for additional information to be placed on the cover sheet). Do not put a page number on the title sheet.
• An abstract.
• You must adhere to the APA manual, 6th edition format. If you are not familiar with the APA handbook, one is on reserve at Athens State University library and an additional copy is at the reference desk. The book can be only used in the library – you cannot check it out. You can purchase a copy at any bookstore for your own reference as well as APA tutorials and users guides.
• The body of the paper, not including your cover sheet and references, should be 3-5 pages.
• As a MINIMUM, you are to cite at least 3 references/sources from academic publications. Publications such as Time, US News & World, the New York Times, and Newsweek are NOT academic publications but they can be part of your literature review.
• Wikipedia should not be used, cited, or even mentioned – never. It is not valid, reliable, nor considered credible by any academic institution.
Send the research paper Safe Assignment in Blackboard no later than 11:59 pm, 14 July. Students need to plan ahead because they are responsible for all exigencies. What that means is that if your computer is going to get a virus or the electrical power is going to go out at your house, it needs to happen before 11:59 pm, 14 July because papers will NOT be accepted after that date. Students who have had me before know that unless prior coordination has been made with me, there are no extensions on any due dates so please plan ahead and all dates can be met. And any plagiarism will automatically result in a grade of zero.
You must provide citations to support your statements. Unsupported opinions and generalizations are not sufficient justification for objectively analyzing and evaluating the issues. The utilization of concepts from the textbook, research articles, and classroom discussion are mandatory regardless of the options you choose. The purpose of this requirement is to demonstrate your comprehension of the information management and decision support processes relating to the delivery of academic services to you.
Your analysis must be both reasonable and objective. Do not be biased by your emotions or opinions. Instead, concentrate on offering a balanced analysis and evaluation of the issues. Phrases such as, “I think,” “I feel,” and “I believe,” have no application to analysis at the college level and must be avoided.